~~~
Relaxed crystal structures (calculated, ±0.03 eV per atom)

Sn2BF7
Space group Pnma (No. 62), 40 atoms in the conventional cell
Cell: a = 8.601 Å, b = 5.320 Å, c = 13.802 Å
Sn ×4 at 0.7803 0.7500 0.0557; neighbours 3 F at 2.09 Å
Sn ×4 at 0.4789 0.2500 0.1899; neighbours 3 F at 2.10–2.14 Å
B ×4 at 0.8013 0.2500 0.8747; neighbours 4 F at 1.39 Å
F ×4 at 0.7770 0.2500 0.9753; neighbours 1 B at 1.40 Å
F ×8 at 0.3493 0.5005 0.8592; neighbours 2 Sn at 2.10 Å
F ×4 at 0.4044 0.2500 0.0423; neighbours 2 Sn at 2.09–2.14 Å
F ×8 at 0.3837 0.4660 0.6498; neighbours 1 B at 1.39 Å
F ×4 at 0.6575 0.2500 0.8272; neighbours 1 B at 1.40 Å
Volume 157.9 Å³ per formula unit, formation energy -26.94 eV per formula unit

EuCl3O12
Space group P6_3/m (No. 176), 32 atoms in the conventional cell
Cell: a = 9.150 Å, c = 5.738 Å
Eu ×2 at 0.3333 0.6667 0.2500; neighbours 9 O at 2.41–2.47 Å, 9 Cl at 3.70–3.74 Å
Cl ×6 at 0.3852 0.2910 0.2500; neighbours 4 O at 1.40–1.45 Å, 3 Eu at 3.70–3.74 Å
O ×6 at 0.0158 0.2089 0.7500; neighbours 1 Cl at 1.40 Å
O ×6 at 0.0253 0.5551 0.2500; neighbours 1 Cl at 1.45 Å, 1 Eu at 2.47 Å
O ×12 at 0.5454 0.7469 0.9528; neighbours 1 Cl at 1.45 Å, 1 Eu at 2.41 Å
Volume 208.0 Å³ per formula unit, formation energy -8.72 eV per formula unit
Same arrangement of atoms: NdCl3O12

LiEr4Zr4O14
Space group Pmm2 (No. 25), 23 atoms in the conventional cell
Cell: a = 3.581 Å, b = 7.435 Å, c = 10.566 Å
Li ×1 at 0.5000 0.0000 0.2553; neighbours 4 O at 1.87–2.00 Å
Er ×2 at 0.0000 0.2748 0.2421; neighbours 6 O at 2.18–2.33 Å
Er ×1 at 0.5000 0.0000 0.5244; neighbours 6 O at 2.20–2.26 Å
Er ×1 at 0.5000 0.5000 0.9833; neighbours 6 O at 2.15–2.43 Å
Zr ×1 at 0.5000 0.0000 0.9982; neighbours 8 O at 2.03–2.55 Å
Zr ×1 at 0.5000 0.5000 0.5107; neighbours 8 O at 2.04–2.73 Å
Zr ×2 at 0.0000 0.2594 0.7493; neighbours 8 O at 2.09–2.55 Å
O ×1 at 0.0000 0.0000 0.1706; neighbours 2 Li at 2.00 Å, 2 Er at 2.18 Å, 2 Zr at 2.55 Å
O ×2 at 0.5000 0.1987 0.3631; neighbours 1 Li at 1.87 Å, 3 Er at 2.26–2.27 Å, 1 Zr at 2.73 Å
O ×1 at 0.0000 0.0000 0.6476; neighbours 2 Zr at 2.21 Å, 2 Er at 2.21 Å
O ×1 at 0.0000 0.5000 0.6379; neighbours 4 Zr at 2.14–2.24 Å
O ×2 at 0.5000 0.2339 0.8504; neighbours 3 Zr at 2.09–2.34 Å, 1 Er at 2.43 Å
O ×2 at 0.5000 0.2681 0.6135; neighbours 3 Zr at 2.04–2.30 Å, 1 Er at 2.20 Å
O ×1 at 0.0000 0.0000 0.9071; neighbours 4 Zr at 2.03–2.55 Å
O ×1 at 0.0000 0.5000 0.8715; neighbours 2 Er at 2.15 Å, 2 Zr at 2.21 Å
O ×2 at 0.5000 0.2539 0.1019; neighbours 1 Zr at 2.18 Å, 3 Er at 2.22–2.33 Å
O ×1 at 0.0000 0.5000 0.3921; neighbours 2 Zr at 2.19 Å, 2 Er at 2.31 Å
Volume 281.3 Å³ per formula unit, formation energy -82.17 eV per formula unit
~~~

Count the lines before this that hold "per"?

4